A Conspiracy of Kings Page 35

“The ambassadors of several states have conveyed their sovereigns’ offers to improve megarons on our coast and to move their soldiers, under their own command, into the fortified positions,” said Eugenides. “As opposed to loaning us the money to fortify our own borders.”

“What we have received most,” said Attolia, “is lectures warning us not to be provoking, that we risk losing the support of the sovereigns on the Peninsula and the Continent.”

“If the Medes are going to attack, what point is there in not being provoking?” asked Sounis.

Attolia replied. “So long as the emperor publicly denies any animosity and continues to send an ambassador to my court and yours, the Continent can continue to do nothing.”

“But why?” asked Sounis. “Why the wishful thinking?”

Eugenides shrugged his lack of an answer. “They may be too busy with instability closer to home.”

“So we walk on eggshells?” said Sounis. “Hoping that if the Mede does attack, the Continent and the greater Peninsula will come to our aid in time rather than allow the emperor a foothold on this side of the Middle Sea?”

“Indeed,” said Attolia. “And we pray that no one on this little peninsula of ours will offer them the foothold for free, which your rebels may be doing as we speak. You and your magus in your overcautious treaty writing are wasting time you don’t have. You need to find your most significant adversary, and you need to destroy him, annihilate him root and branch. If you can capture him alive and have him publicly ganched, so much the better.”

Sounis looked away.

Eugenides looked into his wine cup. Eddis met Attolia’s gaze, but offered her no support.

Her chin up, Attolia said, “You think I am overly harsh. You inherited your throne free and clear. And you”—she turned on her husband—“took one readymade. Sounis has little in common with either of you.”

“He is an appointed heir,” said Gen, speaking into his folded arms, as he reclined back on his couch with the toes of his boots tapping.

Attolia shook her head. “They will deny that in a heartbeat, making sparks from his father’s illegitimacy if they choose.”

Gen said blandly, “It isn’t Sophos who is illegitimate.”

“He has the magus,” said Eddis, turning the conversation back to the point.

“The magus is not much beloved in Sounis these days,” Attolia responded.

“There is my father,” said Sounis.

Attolia looked at him. “And are you certain he will support you when he learns that you have sworn loyalty to Attolis?”

Sounis said nothing, staring down at his wine.


Later they rose together and made their way toward one of the larger throne rooms where there would be music and dancing. The kings of Attolia and Sounis fell a little way back.

“Is she right?” Sounis asked bluntly.

Attolis shrugged. “She is right that I took the throne she secured. Eddis has her barons in the palm of her hand, and they would follow her cheerfully through the gates of the underworld, but Attolia is not wrong that my cousin inherited her throne on the strength of my father’s right arm. He swore that she, and no one else, would be crowned. Only Attolia has faced a revolt in her own house.”

“Then you think I should take her advice?”

Unrelated to the page above, a data listing:
____________
Bond lengths and angles (calculated, isolated molecules, atoms numbered as in the SMILES, hydrogens last):

C#C[C@]12CC[C@@H]1NCN2:

bond	length (Å)
C1#C2	1.208
C2-C3	1.468
C3-C4	1.569
C4-C5	1.576
C5-C6	1.542
C6-N7	1.453
N7-C8	1.487
C8-N9	1.535
C6-C3	1.509
N9-C3	1.454

angle	value (degrees)
C1-C2-C3	177.1
C2-C3-C4	108.2
C2-C3-C6	112.2
C2-C3-N9	111.2
C4-C3-C6	85.1
C4-C3-N9	134.5
C6-C3-N9	100.0
C3-C4-C5	86.3
C4-C5-C6	83.8
C5-C6-N7	142.2
C5-C6-C3	89.6
N7-C6-C3	105.5
C6-N7-C8	97.1
N7-C8-N9	110.1

C#C[C@]12CCC[C@H](C)NC[C@]1(C)[C@H](C(=O)O)SCN2:

bond	length (Å)
C1#C2	1.207
C2-C3	1.477
C3-C4	1.552
C4-C5	1.534
C5-C6	1.527
C6-C7	1.522
C7-C8	1.527
C7-N9	1.464
N9-C10	1.461
C10-C11	1.548
C11-C12	1.533
C11-C13	1.563
C13-C14	1.546
C14=O15	1.200
C14-O16	1.338
C13-S17	1.820
S17-C18	1.809
C18-N19	1.446
C11-C3	1.572
N19-C3	1.481

angle	value (degrees)
C1-C2-C3	175.6
C2-C3-C4	110.1
C2-C3-C11	110.6
C2-C3-N19	109.2
C4-C3-C11	113.3
C4-C3-N19	105.7
C11-C3-N19	107.8
C3-C4-C5	118.8
C4-C5-C6	119.7
C5-C6-C7	116.6
C6-C7-C8	110.2
C6-C7-N9	110.7
C8-C7-N9	113.3
C7-N9-C10	116.1

C#C[C@]12CCC[C@@H](C)NC[C@]1(C)[C@@H](C(=O)O)SCN2:

bond	length (Å)
C1#C2	1.206
C2-C3	1.475
C3-C4	1.553
C4-C5	1.540
C5-C6	1.525
C6-C7	1.522
C7-C8	1.520
C7-N9	1.461
N9-C10	1.458
C10-C11	1.546
C11-C12	1.527
C11-C13	1.557
C13-C14	1.512
C14=O15	1.203
C14-O16	1.350
C13-S17	1.821
S17-C18	1.829
C18-N19	1.438
C11-C3	1.577
N19-C3	1.477

angle	value (degrees)
C1-C2-C3	179.8
C2-C3-C4	108.5
C2-C3-C11	110.0
C2-C3-N19	106.3
C4-C3-C11	114.4
C4-C3-N19	105.4
C11-C3-N19	111.8
C3-C4-C5	119.2
C4-C5-C6	117.3
C5-C6-C7	115.8
C6-C7-C8	110.1
C6-C7-N9	111.1
C8-C7-N9	108.9
C7-N9-C10	117.6

C#C[C@]12CCC[C@@]1(Cl)N[C@@H](C(C)=O)S2:

bond	length (Å)
C1#C2	1.205
C2-C3	1.455
C3-C4	1.541
C4-C5	1.534
C5-C6	1.548
C6-C7	1.529
C7-Cl8	1.792
C7-N9	1.434
N9-C10	1.433
C10-C11	1.520
C11-C12	1.499
C11=O13	1.211
C10-S14	1.868
C7-C3	1.563
S14-C3	1.816

angle	value (degrees)
C1-C2-C3	177.1
C2-C3-C4	110.8
C2-C3-C7	114.2
C2-C3-S14	110.6
C4-C3-C7	100.7
C4-C3-S14	114.8
C7-C3-S14	105.4
C3-C4-C5	103.8
C4-C5-C6	105.9
C5-C6-C7	105.8
C6-C7-Cl8	112.7
C6-C7-N9	111.9
C6-C7-C3	105.2
Cl8-C7-N9	108.5

C#C[C@]12CCC[C@]1(F)N[C@H](NCc1ccccc1)C2:

bond	length (Å)
C1#C2	1.206
C2-C3	1.468
C3-C4	1.532
C4-C5	1.560
C5-C6	1.560
C6-C7	1.507
C7-F8	1.436
C7-N9	1.403
N9-C10	1.499
C10-N11	1.445
N11-C12	1.460
C12-C13	1.508
C13:C14	1.396
C14:C15	1.389
C15:C16	1.393
C16:C17	1.389
C17:C18	1.393
C10-C19	1.552
C7-C3	1.530
C18:C13	1.392
C19-C3	1.532

angle	value (degrees)
C1-C2-C3	177.2
C2-C3-C4	108.9
C2-C3-C7	110.2
C2-C3-C19	110.1
C4-C3-C7	100.6
C4-C3-C19	125.9
C7-C3-C19	99.5
C3-C4-C5	102.8
C4-C5-C6	107.4
C5-C6-C7	101.8
C6-C7-F8	104.3
C6-C7-N9	126.8
C6-C7-C3	104.9
F8-C7-N9	109.2

C#C[C@]12CCC[C@@]1(F)N[C@H](NCc1ccccc1)C2:

bond	length (Å)
C1#C2	1.206
C2-C3	1.459
C3-C4	1.541
C4-C5	1.536
C5-C6	1.546
C6-C7	1.521
C7-F8	1.410
C7-N9	1.416
N9-C10	1.454
C10-N11	1.455
N11-C12	1.456
C12-C13	1.505
C13:C14	1.392
C14:C15	1.392
C15:C16	1.389
C16:C17	1.393
C17:C18	1.389
C10-C19	1.551
C7-C3	1.540
C18:C13	1.396
C19-C3	1.539

angle	value (degrees)
C1-C2-C3	178.4
C2-C3-C4	110.5
C2-C3-C7	112.7
C2-C3-C19	114.0
C4-C3-C7	100.3
C4-C3-C19	114.6
C7-C3-C19	103.8
C3-C4-C5	104.4
C4-C5-C6	105.9
C5-C6-C7	104.8
C6-C7-F8	110.5
C6-C7-N9	114.5
C6-C7-C3	107.7
F8-C7-N9	111.1
____________

“I know that if you don’t look for an alternative, Sophos, you certainly won’t find one.”


The next day, as Sounis crossed a spacious flower-filled courtyard, Ion asked him if he would like to take a seat on a bench in the cool colonnade that overlooked the garden.

“Perhaps Your Majesty would like to rest a moment?” Ion suggested. Sounis was on his way to another appointment with his tailors, and not looking forward to it. He’d thought they were finished with their work, but Eugenides had ordered an armored breastplate—out of sheer perversity, Sounis was certain. The tailors wanted to be sure the fabric of the embroidered coat he would wear under the armor wouldn’t bunch or chafe. Sounis had little patience left for the tailors, and he said yes, he would like to delay just a moment to look at the flowers.

He was grateful for all that had taken place in Attolia. He could have been in a dungeon, or still at work in Hanaktos’s fields, or dead, for that matter. He wasn’t. He was sitting with an appearance of ease in the shade, but he was growing desperate to return to Sounis. He had been weeks in Attolia without news of his mother or sisters. His father had reached the border with Melenze; he knew that much but could only guess at the activity of his rebel barons. The queen’s warning about the passage of time had been unnecessary. Sounis’s every worry pricked him like the tailors’ pins. He sat for a moment to pick through them and to consider the queen of Attolia’s troubling advice.

Ion had wandered down the colonnade to give the king of Sounis his privacy. Or so Sounis had assumed. When he caught a glimpse of bright fabric moving between the garden beds opposite, he leaned forward and tracked its progress. The woman was moving toward the corner where Ion was waiting. When Ion stepped from the colonnade down into the garden, he disappeared from sight, but Sounis’s ears were good, and he heard the murmur of greeting.

Sounis sat back with a smile. He was jealous. Were it not for the inconvenient meeting he was presently avoiding, he would have been walking with Eddis in the far more spacious and private gardens behind the palace. His smile faded the instant he saw the ambassador for the Mede Empire approaching from the opposite direction.

“Please, Your Majesty,” said the Mede politely, “do not rise. I have no desire to interrupt your contemplations.”

“Won’t you join me?” said Sounis diplomatically, his heart sinking.

“If you can spare a moment of your time?” Wrapping his robes around his knees, Melheret settled beside him on the stone bench.

“Certainly,” said Sounis. Impossible to say no when he was already sparing the time on his own self-indulgence.

“The king of Attolia keeps you close,” said the Mede, by way of an explanation for his unusual approach.

“He is a good friend,” said Sounis.

“Or perhaps just a jealous one,” said Melheret gently. “His invitations take precedence and leave little room for you to confer with others…others who may have information of great use to you.”

Sounis wondered if he was supposed to be surprised. Of course the constant meetings with the Attolians prevented even more awkward meetings with the ambassadors of the Peninsula and the Continent. Sounis had sent the magus to deal with those ambassadors, with careful instructions to make no commitments. The Mede he had meticulously avoided since their first exchange over the remchik.

It was as Attolia had said, one didn’t want to make a misstep and start a war. Sounis wanted nothing to do with the Medes, but no sensible ruler offended another’s ambassador on purpose. He just hoped his uncharitable opinion of Melheret didn’t show.

“You don’t like me, Your Majesty. I see my cause is lost.”

Oh, gods, save me from having to protest my undying affection for the Mede, thought Sounis. “No, Ambassador, not at all,” he said aloud. He might as well put his worries to good use. “I am unsure of my course, I will tell you. I—” He stopped short of saying he was still tracing designs in the plasterwork at night instead of sleeping. “Truly, I do not know what is for the best. Attolia counsels violence and I—I want to believe that I can bring my barons together peacefully, that I can convince them to honor me as their king without defeating them first. The cost to my countrymen in gold, in lives, will mean that even as I win, I will count it. It will be years before Sounis can recover what it has lost.” To say it aloud was to be overwhelmed by it; waging a war to make peace seemed a sick sort of joke played by the gods.